Friday 21 March 2014

Adventures in NZ

Currently visiting my elder brother Rik and his family down in New Zealand well Hamilton to be more precise, they say travel broadens the mind, the jury's out based on Hamilton however yesterday was the stand out of the holiday so far as we spent the day in Auckland

Getting down to the viaduct i was greeted by what first appeared to be a Nimitz class aircraft carrier but later turned out to be KZ1, Michael Fay' attempt at wrestling the cup back from the Yanks in 1988.

This boat is huge! To give that context we parked on the sixth storey of the multi storey car park opposite and you could just see above the decks. It was only when standing next to keel and looking up some fifteen to twenty feet at the boats hull you realised what a beast this thing is, I could only imagine how it looks with the mast up as that was missing but impressive all the same.

After a wonder around the Team NZ headquarters and the rest of the viaduct we had a three o'clock appointment with an America's Cup boat well a match race all courtesy of brother Rik. All i can say is if you get the opportunity to do this, do it as these particular boats maybe years old but the experience was priceless. 

Once out of the viaduct and with the sails up a race course was set up and so the pre-start manoeuvres began. We did everything you see on the real race including being in touching distance of the other boat a handful of times, myself and bro volunteered for the front starboard grinder which incidentally was the most intense workout i've ever had. 

(a data listing from elsewhere)
/*
## Relaxed crystal structures (calculated, from a machine-learned potential, ±0.05 eV/atom)

### BaC8N6
Space group Pmna (No. 53), 30 atoms in the conventional cell
Cell: a = 8.728 Å, b = 6.209 Å, c = 10.921 Å
Ba ×2 at 0.5000 0.0000 0.5000; neighbours 6 N at 2.78 Å
C ×4 at 0.0000 0.5910 0.7300; neighbours 1 N at 1.16 Å, 1 C at 1.40 Å
C ×4 at 0.0000 0.4070 0.6559; neighbours 3 C at 1.40 Å
C ×8 at 0.1390 0.3176 0.6168; neighbours 1 N at 1.16 Å, 1 C at 1.40 Å
N ×8 at 0.2545 0.2441 0.5843; neighbours 1 C at 1.16 Å, 1 Ba at 2.78 Å
N ×4 at 0.0000 0.7440 0.7915; neighbours 1 C at 1.16 Å, 1 Ba at 2.78 Å
Volume 295.9 Å³ per formula unit, formation energy 0.148 eV/atom

---

### Ba4CN4
Space group Pnma (No. 62), 36 atoms in the conventional cell
Cell: a = 13.036 Å, b = 3.992 Å, c = 14.942 Å
Ba ×4 at 0.6007 0.2500 0.9202; neighbours 6 N at 2.64–3.17 Å
Ba ×4 at 0.6328 0.2500 0.4736; neighbours 6 N at 2.80–3.16 Å
Ba ×4 at 0.8151 0.2500 0.7602; neighbours 7 N at 2.59–3.36 Å
Ba ×4 at 0.9292 0.2500 0.1987; neighbours 5 N at 2.64–3.10 Å
C ×4 at 0.6552 0.2500 0.1091; neighbours 2 N at 1.23 Å
N ×4 at 0.5632 0.2500 0.1301; neighbours 1 C at 1.24 Å, 6 Ba at 3.02–3.21 Å
N ×4 at 0.7466 0.2500 0.0876; neighbours 1 C at 1.23 Å, 6 Ba at 2.90–3.36 Å
N ×4 at 0.7936 0.2500 0.3497; neighbours 6 Ba at 2.64–2.87 Å
N ×4 at 0.9669 0.2500 0.8723; neighbours 6 Ba at 2.59–3.16 Å
Volume 194.4 Å³ per formula unit, formation energy -0.691 eV/atom

* * *

### BaH6C2NSO5
Space group P-1 (No. 2), 32 atoms in the conventional cell
Cell: a = 6.885 Å, b = 6.919 Å, c = 9.503 Å, α = 85.42 °, β = 71.06 °, γ = 67.09 °
Ba ×2 at 0.8056 0.3059 0.4996
H ×2 at 0.6037 0.3600 0.2053
H ×2 at 0.6849 0.5439 0.1916
H ×2 at 0.9145 0.0530 0.8121
H ×2 at 0.7377 0.9814 0.7937
H ×2 at 0.7572 0.6373 0.7568
H ×2 at 0.9628 0.4353 0.7597
C ×2 at 0.6067 0.8985 0.4889
C ×2 at 0.6737 0.9780 0.1193
S ×2 at 0.8955 0.7603 0.0600
N ×2 at 0.5143 0.1339 0.1584
O ×2 at 0.5873 0.7276 0.4812
O ×2 at 0.7816 0.9219 0.4795
O ×2 at 0.6103 0.4660 0.2624
O ×2 at 0.8572 0.0261 0.7387
O ×2 at 0.8922 0.5293 0.6936
Volume 196.9 Å³ per formula unit, formation energy -1.208 eV/atom

### BaH15C3Te3N3
Space group C2/c (No. 15), 200 atoms in the conventional cell
Cell: a = 26.657 Å, b = 7.183 Å, c = 15.566 Å, β = 119.71 °
Ba ×8 at 0.8100 0.2528 0.9097
Te ×8 at 0.7005 0.5479 0.9113
Te ×8 at 0.6419 0.3681 0.7294
Te ×8 at 0.7168 0.2549 0.6539
H ×8 at 0.8729 0.2686 0.7777
H ×8 at 0.8589 0.4847 0.7898
H ×8 at 0.9468 0.5092 0.9468
H ×8 at 0.4612 0.9604 0.8499
H ×8 at 0.9632 0.2797 0.9289
H ×8 at 0.3347 0.0724 0.0700
H ×8 at 0.3648 0.8960 0.1426
H ×8 at 0.4555 0.9585 0.1578
H ×8 at 0.4298 0.1686 0.1820
H ×8 at 0.4237 0.1301 0.0650
H ×8 at 0.3918 0.4293 0.0226
H ×8 at 0.9297 0.0096 0.9757
H ×8 at 0.4903 0.6855 0.1234
H ×8 at 0.4914 0.4488 0.1544
H ×8 at 0.4464 0.6071 0.1719
C ×8 at 0.9407 0.4067 0.8909
C ×8 at 0.4214 0.0628 0.1258
C ×8 at 0.4635 0.5707 0.1234
N ×8 at 0.8791 0.3679 0.8286
N ×8 at 0.3652 0.9717 0.0875
N ×8 at 0.4152 0.5417 0.0231
Volume 323.6 Å³ per formula unit, formation energy -0.334 eV/atom

* * *

## Crystal structures of BaC8N6 (±7 meV/atom)

1) P31m, 254.6 Å³ per formula unit, energy above the lowest 0 meV/atom
   Ba: 9 N at 2.75–2.99 Å
   C: 1 to 3 C at 1.39–1.41 Å, 0 to 1 N at 1.16 Å
   N: 1 C at 1.16 Å, 1 to 2 Ba at 2.75–2.99 Å

2) Pmna, 295.9 Å³ per formula unit, energy above the lowest 28 meV/atom
   Ba: 6 N at 2.78 Å
   C: 0 to 1 N at 1.16 Å, 1 to 3 C at 1.40 Å
   N: 1 C at 1.16 Å, 1 Ba at 2.78 Å
*/
Back to the text.

The skipper told an interesting story regarding the last British entry  in 2007 where the boat was actually slower than the boat we sailed which was built for the Japanese to contest the 1995 America's Cup, bit embarrassing as one of the crew - an English lad - Hugo explained it now resides in a hangar somewhere in Cowes.

After what seemed like no time at all our time was up, i should point out we won 2-0 even with a dodgy hoist and set of the kite but our boat excels downwind which helped coming up to the line from behind on both occasions. Of note was that whilst we (the tourists) were utilized to haul halyards and sheets via the grinders it only took a crew of four (the pro's) to sail it. I didn't get many pictures of the action as i had my head down in the pit - i couldn't do it for a living but for an afternoons fun i heartily recommend it.

Roger (Down South)

Thursday 6 March 2014

Nothing to report.

Weather's gradually improving, I opened the shed door Tuesday to find everything's covered in mould and smelling like a wet shoe not to mention the chipboard deck i laid some three or four years back is rotting around the edges where waters been blown in.

Next comes numbers from a calculation. The piece continues afterwards.
'''
Crystal structures (calculated, ±1.2 kcal/mol per atom)

### LaHo3Mn8O20
Space group Pm (No. 6), 32 atoms in the conventional cell
Cell: a = 7.333 Å, b = 5.665 Å, c = 8.520 Å, β = 90.34 °
La ×1 at 0.3609 0.5000 0.3284; neighbours 8 O at 2.40–2.57 Å
Ho ×1 at 0.6427 0.5000 0.6738; neighbours 8 O at 2.30–2.50 Å
Ho ×1 at 0.8602 0.5000 0.1707; neighbours 8 O at 2.31–2.41 Å
Ho ×1 at 0.1395 0.5000 0.8286; neighbours 8 O at 2.29–2.47 Å
Mn ×1 at 0.0852 0.0000 0.1475; neighbours 5 O at 1.90–2.06 Å
Mn ×1 at 0.9114 0.0000 0.8500; neighbours 5 O at 1.90–2.03 Å
Mn ×1 at 0.5964 0.0000 0.3511; neighbours 5 O at 1.91–1.98 Å
Mn ×1 at 0.4137 0.0000 0.6513; neighbours 5 O at 1.90–2.05 Å
Mn ×2 at 0.5016 0.2438 0.9974; neighbours 6 O at 1.86–1.93 Å, 1 Mn at 2.76 Å
Mn ×2 at 0.9955 0.7552 0.5022; neighbours 6 O at 1.84–1.93 Å, 1 Mn at 2.77 Å
O ×1 at 0.3401 0.5000 0.0473; neighbours 2 Mn at 1.92 Å, 1 Ho at 2.37 Å, 1 La at 2.40 Å
O ×1 at 0.6631 0.5000 0.9435; neighbours 2 Mn at 1.93 Å, 2 Ho at 2.30–2.41 Å
O ×1 at 0.8334 0.5000 0.4467; neighbours 2 Mn at 1.93 Å, 2 Ho at 2.36–2.39 Å
O ×1 at 0.1558 0.5000 0.5597; neighbours 2 Mn at 1.92 Å, 1 Ho at 2.29 Å, 1 La at 2.49 Å
O ×2 at 0.0858 0.2542 0.2921; neighbours 2 Mn at 1.90–1.91 Å, 1 Ho at 2.39 Å, 1 La at 2.47 Å
O ×2 at 0.8967 0.2582 0.7082; neighbours 2 Mn at 1.90 Å, 2 Ho at 2.33–2.47 Å
O ×2 at 0.6132 0.7492 0.2028; neighbours 2 Mn at 1.91–1.93 Å, 1 Ho at 2.31 Å, 1 La at 2.57 Å
O ×2 at 0.3951 0.7420 0.7932; neighbours 2 Mn at 1.90 Å, 2 Ho at 2.34–2.50 Å
O ×1 at 0.3500 0.0000 0.0685; neighbours 3 Mn at 1.88–2.06 Å
O ×1 at 0.6507 0.0000 0.9277; neighbours 3 Mn at 1.86–2.03 Å
O ×1 at 0.8450 0.0000 0.4424; neighbours 3 Mn at 1.84–1.98 Å
O ×1 at 0.1521 0.0000 0.5642; neighbours 3 Mn at 1.87–2.05 Å
O ×2 at 0.5105 0.2244 0.5057; neighbours 2 Mn at 1.92–1.94 Å, 1 Ho at 2.33 Å, 1 La at 2.43 Å
O ×2 at 0.0015 0.7693 0.9977; neighbours 2 Mn at 1.92 Å, 2 Ho at 2.33–2.36 Å
Volume 353.9 Å³ per formula unit, formation energy -1965 kcal/mol

### Li4CoMn3O8
Space group C2/m (No. 12), 32 atoms in the conventional cell
Cell: a = 5.190 Å, b = 2.810 Å, c = 19.181 Å, β = 96.61 °
Li ×4 at 0.2350 0.5000 0.6195; neighbours 6 O at 2.05–2.25 Å
Li ×4 at 0.2433 0.0000 0.8731; neighbours 6 O at 2.09–2.16 Å
Mn ×2 at 0.5000 0.5000 0.0000; neighbours 6 O at 1.92–2.23 Å, 2 Mn at 2.81 Å
Mn ×4 at 0.4865 0.0000 0.7465; neighbours 6 O at 1.92–2.23 Å, 2 Mn at 2.81 Å
Co ×2 at 0.5000 0.5000 0.5000; neighbours 6 O at 1.93–1.98 Å
O ×4 at 0.3519 0.0000 0.5517; neighbours 3 Co at 1.93–1.98 Å, 3 Li at 2.05–2.25 Å
O ×4 at 0.3821 0.5000 0.8056; neighbours 3 Mn at 1.92–2.23 Å, 3 Li at 2.09–2.15 Å
O ×4 at 0.3952 0.0000 0.0590; neighbours 3 Mn at 1.92–2.23 Å, 3 Li at 2.10–2.16 Å
O ×4 at 0.4086 0.5000 0.3125; neighbours 3 Mn at 1.92–2.22 Å, 3 Li at 2.11–2.14 Å
Volume 138.9 Å³ per formula unit, formation energy -765 kcal/mol

### LaAuCd
Space group P-62m (No. 189), 9 atoms in the conventional cell
Cell: a = 7.835 Å, c = 4.141 Å
La ×3 at 0.4096 0.0000 0.0000; neighbours 5 Au at 3.15–3.21 Å, 6 Cd at 3.38–3.48 Å, 6 La at 4.11–4.14 Å
Cd ×3 at 0.7507 0.0000 0.5000; neighbours 4 Au at 2.85–3.00 Å, 6 La at 3.38–3.48 Å, 2 Cd at 3.38 Å
Au ×2 at 0.6667 0.3333 0.5000; neighbours 3 Cd at 3.00 Å, 6 La at 3.15 Å
Au ×1 at 0.0000 0.0000 0.0000; neighbours 6 Cd at 2.85 Å, 3 La at 3.21 Å
Volume 73.4 Å³ per formula unit, formation energy -45 kcal/mol
Same arrangement of atoms: CePdCd, ErIrSn, HoPtIn, NdRhSn

### Li3Cr2P3O12
Space group C2 (No. 5), 160 atoms in the conventional cell
'''

I've made a start repairing what needs doing as i hadn't realised how bad the damage was, the new tarp is on the shed and shop next door, learning from watching it tear itself apart over the past few months i've left it a little loose over the structure this time so theres more 'give' in it rather than being drum tight as it was before and then splitting in various points of contact.

I was quite amazed considering we had 90 mile an hour winds in January, it took everything that was thrown at it, so having another break in work i spotted a weather window Tuesday and Wednesday and stripped the old white outer tarp off modified a couple of things on the sheds roof and sides to cut down on chaffing and then hoisted the new tarp over the lot.

Unrelated to the article above, calculated results:
+++
Crystal structures (calculated, machine-learned potential, ±0.7 kcal/mol per atom)

### Ba2Cu2La3NdO10
Space group Amm2 (No. 38), 36 atoms in the conventional cell
Cell: a = 5.833 Å, b = 9.598 Å, c = 9.557 Å
Ba ×4; neighbours 10 O at 2.92–3.02 Å
La ×2; neighbours 8 O at 2.37–2.62 Å
La ×4; neighbours 8 O at 2.36–2.64 Å
Nd ×2; neighbours 8 O at 2.31–2.59 Å
Cu ×2; neighbours 4 O at 1.93 Å
Cu ×2; neighbours 4 O at 1.93 Å
O ×4; neighbours 1 Cu at 1.94 Å, 1 Nd at 2.31 Å, 2 La at 2.64 Å, 2 Ba at 2.95 Å
O ×4; neighbours 1 Cu at 1.93 Å, 3 La at 2.37–2.62 Å, 2 Ba at 2.97 Å
O ×8; neighbours 1 Cu at 1.93 Å, 2 La at 2.36–2.62 Å, 1 Nd at 2.59 Å, 2 Ba at 2.92–3.02 Å
O ×4; neighbours 1 Nd at 2.49 Å, 3 La at 2.49–2.53 Å, 2 Ba at 2.92 Å
Volume 267.5 Å³ per formula unit, formation energy -1223 kcal/mol

### CsNdP4O12
Space group P2_1 (No. 4), 36 atoms in the conventional cell
Cell: a = 7.118 Å, b = 9.163 Å, c = 8.750 Å, β = 99.56 °
Cs ×2; neighbours 11 O at 3.01–3.90 Å
Nd ×2; neighbours 8 O at 2.36–2.53 Å
P ×2; neighbours 4 O at 1.48–1.60 Å
P ×2; neighbours 4 O at 1.47–1.61 Å
P ×2; neighbours 4 O at 1.48–1.61 Å
P ×2; neighbours 4 O at 1.48–1.59 Å
O ×2; neighbours 1 P at 1.48 Å, 1 Nd at 2.53 Å, 1 Cs at 3.01 Å
O ×2; neighbours 1 P at 1.49 Å, 1 Nd at 2.47 Å, 2 Cs at 3.39–3.59 Å
O ×2; neighbours 2 P at 1.59–1.61 Å, 1 Cs at 3.46 Å
O ×2; neighbours 1 P at 1.48 Å, 1 Nd at 2.45 Å, 1 Cs at 3.17 Å
O ×2; neighbours 1 P at 1.47 Å, 1 Nd at 2.39 Å, 1 Cs at 3.90 Å
O ×2; neighbours 2 P at 1.59 Å, 1 Cs at 3.14 Å
O ×2; neighbours 2 P at 1.59 Å
O ×2; neighbours 1 P at 1.48 Å, 1 Nd at 2.39 Å, 1 Cs at 3.22 Å
O ×2; neighbours 1 P at 1.48 Å, 1 Nd at 2.41 Å, 1 Cs at 3.22 Å
O ×2; neighbours 2 P at 1.59 Å
O ×2; neighbours 1 P at 1.48 Å, 1 Nd at 2.50 Å, 1 Cs at 3.74 Å
O ×2; neighbours 1 P at 1.48 Å, 1 Nd at 2.36 Å, 1 Cs at 3.48 Å
Volume 281.4 Å³ per formula unit, formation energy -1153 kcal/mol

---

Crystal structures (±1.2 kcal/mol per atom)

### Na3Y2Sc2P3S3O24
Space group P1 (No. 1), 111 atoms in the conventional cell
Cell: a = 8.796 Å, b = 8.802 Å, c = 22.525 Å, α = 89.95 °, β = 89.72 °, γ = 60.49 °
Na: neighbours 5 to 8 O at 2.27–3.00 Å
Y: neighbours 6 to 8 O at 2.14–2.61 Å
Sc: neighbours 6 O at 1.96–2.25 Å
P: neighbours 4 O at 1.51–1.57 Å
S: neighbours 4 O at 1.46–1.48 Å
O: neighbours 0 to 1 P at 1.51–1.57 Å, 0 to 1 Sc at 1.96–2.25 Å, 0 to 2 Na at 2.27–3.00 Å, 0 to 1 S at 1.46–1.48 Å, 0 to 2 Y at 2.14–2.61 Å
Volume 505.9 Å³ per formula unit, formation energy -2341 kcal/mol

### PrPd2As2
Space group I4/mmm (No. 139), 10 atoms in the conventional cell
Cell: a = 4.243 Å, c = 10.284 Å
Pr ×2 at 0.5000 0.5000 0.5000; neighbours 10 As at 3.24–3.92 Å, 8 Pd at 3.33 Å, 4 Pr at 4.24 Å
As ×4 at 0.5000 0.5000 0.8811; neighbours 1 As at 2.44 Å, 4 Pd at 2.51 Å, 5 Pr at 3.24–3.92 Å
Pd ×4 at 0.0000 0.5000 0.7500; neighbours 4 As at 2.51 Å, 4 Pd at 3.00 Å, 4 Pr at 3.33 Å
Volume 92.6 Å³ per formula unit, formation energy -114 kcal/mol
Same arrangement of atoms: EuIr2Si2, PrPd2P2, DyCo2Si2, PrNi2Ge2

### Ba3In2N4
Space group Pnna (No. 52), 36 atoms in the conventional cell
Cell: a = 6.412 Å, b = 11.173 Å, c = 10.138 Å
Ba ×8 at 0.1103 0.1566 0.9143; neighbours 6 N at 2.66–3.44 Å
Ba ×4 at 0.2500 0.5000 0.9026; neighbours 6 N at 2.86–3.06 Å
In ×4 at 0.2500 0.5000 0.2318; neighbours 4 N at 2.18–2.20 Å, 2 In at 2.87 Å
In ×4 at 0.1485 0.2500 0.2500; neighbours 4 N at 2.20–2.27 Å, 2 In at 2.87 Å
N ×8 at 0.3741 0.3505 0.1184; neighbours 2 In at 2.18–2.27 Å, 5 Ba at 2.66–3.44 Å
+++
(end of the data)

Its now an electric blue-looking silo as i bought the tarp sides right down to the ground as i was terminally board replacing polythene windows in the shed sides every few months from uv damage the only down side is you can't see your hand in front of your face inside during the day. 
I was shocked when i cracked open the first tarp and the receipt inside was dated 26th of November as that was when i started framing up the workshop thinking it'll be a couple of weeks work but then nature had other ideas and so three months on work resumes........